9.2 Membership Recruitment
Membership Recruitment Planning
Whilst some member recruitment happens of its own accord, it's often worthwhile to create a more pro-active plan to attract new members. A useful starting point is to discover how your existing members found out about the organisation:
- By word-of-mouth from family or friend
- By introduction from another member
- By advert or notice in a newspaper
- By contacting the National Governing Body for the sport
- By contacting a Local Sports Partnership
- By searching on the internet
- By contacting a sports development officer or local authority department
- At a sports centre
- At a school
Knowing this information will help you decide where best to focus your future recruitment efforts, either because that route works well, or because you've identified a gap in your publicity.
Many local sports organisations find that a large proportion of their new members are recruited by existing members. You might want to consider running a campaign to "Bring a Friend", or to arrange publicity for a series of Open Nights for visitors and potential members. You might also arrange taster sessions at key times of the year to promote your organization and give potential members access to your sport.
Unrelated to the article above, calculated results:
=====
# Polymorphs of MgCu2GeS4 (calculated, machine-learned potential, ±1.2 kcal/mol)

1) I-42m, 153.4 Å³ per formula unit, relative energy 0.0 kcal/mol; a = 5.424 Å, c = 10.424 Å
   Mg (0.500, 0.500, 0.000): 4 S at 2.45 Å
   Cu (0.000, 0.500, 0.750): 4 S at 2.31 Å
   Ge (0.000, 0.000, 0.000): 4 S at 2.22 Å
   S (0.268, 0.732, 0.628): 1 Ge at 2.22 Å, 2 Cu at 2.31 Å, 1 Mg at 2.45 Å

2) I222, 162.9 Å³ per formula unit, relative energy 30.7 kcal/mol; a = 5.361 Å, b = 5.894 Å, c = 10.309 Å
   Mg (0.500, 0.000, 0.000): 4 S at 2.40 Å
   Cu (0.500, 0.000, 0.740): 4 S at 2.31–2.46 Å
   Ge (0.500, 0.500, 0.000): 4 S at 2.23 Å
   S (0.770, 0.228, 0.624): 1 Ge at 2.23 Å, 2 Cu at 2.31–2.46 Å, 1 Mg at 2.40 Å

3) Pmn2_1, 153.8 Å³ per formula unit, relative energy 0.2 kcal/mol; a = 7.610 Å, b = 6.498 Å, c = 6.221 Å
   Mg (0.000, 0.159, 0.996): 4 S at 2.42–2.45 Å
   Cu (0.749, 0.676, 0.006): 4 S at 2.30–2.33 Å
   Ge (0.000, 0.824, 0.499): 4 S at 2.22 Å
   S (0.765, 0.660, 0.375): 1 Ge at 2.22 Å, 2 Cu at 2.30–2.33 Å, 1 Mg at 2.45 Å
   S (0.000, 0.811, 0.856): 1 Ge at 2.22 Å, 2 Cu at 2.30 Å, 1 Mg at 2.42 Å
   S (0.000, 0.149, 0.389): 1 Ge at 2.22 Å, 2 Cu at 2.32 Å, 1 Mg at 2.45 Å
=====
It's very likely that your organisation will want leaflets, posters or flyers to advertise its activities. The key to success with printed materials is getting them displayed in the right places. Try to define where your potential members spend time, and look for ways to distribute your materials in those places.
Maintaining a website can also be an effective way of attracting newer (and often younger) members. Many NGB websites are hosted on the free space provided by Internet Service Providers to their members. Your website will be more prominent if it is linked to other relevant places; make sure that it has links to other relevant bodies such as your clubs, Sport Ireland, Local Sports Partnership and International Federation websites.
To develop even more ambitious plans, your management committee might want to establish a Membership Working Group to oversee a membership recruitment action plan.
Membership Recruitment - Action Plan
Target | Action | Responsibility | Timescale | Costs |
Recruit at least 10 new junior members |
Head Coach (jnr Squad) | dd/mm/yy | Printing €30.00 |
Recruit at least 5 - 10 male / female senior members |
Club captain | dd/mm/yy | Printing €20.00 |
Downloadable Documents:
Code of Conduct
Organisational Development policy
Starting a Junior Section
Code of Ethics
Other relevant Templates